Note: All intel should be considered as “Rumors” until we receive official announcements …and “Rates and Dates” could change anytime until we get to the banks/redemption centers.
Restored Republic via a GCR: Update as of Tues. 5 March 2024
Compiled Tues. 5 March 2024 12:01 am EST by Judy Byington
Judy Note:
Banking Collapse Imminent. Banks cannot sustain Bank Runs. The 2010 Dodd-Frank Wall Street Reform and Consumer Protection Act allows the banks to confiscate assets, so they are. At Risk: 401Ks (currently there are $27T in retirement accounts) and people with cash positions in banks will have their money taken. The banks have already started this by limiting how much money you can take out, transfer on Zelle, or move in general. Effective March 11, 2024 there will be no more money to loan out.
Global Currency Reset:
Mon. 4 March MarkZ: “I have a lot of sources expecting it to break loose in the next two days. I would not be surprised to see it before we reach the weekend as of right now. …Anne Vandersteele said that the banking collapse was imminent – the reset has begun and effective March 26, 2020 the Federal Reserve board reduced requirement ratios on all net transaction accounts to zero percent eliminating reserve requirements for all depository institutions. The term ‘bank financing’ disappears in seven days on March 11th, or midnight on the 10th is when those things cease to exist. On March 11th there will be no more money to loan out and the Fed gets to pick and choose who gets to loan out money and who will collapse.”
Sat. 2 March Frank26: “To be clear, yes, the IQD is trading on the private side of Forex, the institutional side, trading in futures. The trading chart has been climbing steadily and closed yesterday at $2.70.This may or may not be a precursor to what we see on the PUBLIC side. We could see more, we could see less. We don’t know, but the point is…before we can go to the bank as investors, the IQD must be trading on the public side of Forex. That’s the number the CBI will post on their website when the IQD becomes tradable. Everywhere. The time for that to happen is now upon us, but they have to show it. By all indications, they’re about to!”
Sat. 2 March Wolverine: “Coming on Monday, Tuesday and Wednesday 4, 5, 6 March we will be having an awesome week. This is no rumor. The Dinar is in the Forex and soon to be tradable. When it does, we will get our Green Light!”
25 Countries on Wait List to join BRICS:
Global Financial Crisis:
Effective March 26, 2020, the Federal Reserve Board reduced reserve requirement ratios on all net transaction accounts to zero percent, eliminating reserve requirements for all depository institutions
In the Spring of 2023 the Banking Collapse started with smaller regional banks.
In the Spring of 2024 the next wave of Banking Collapse will continue.
In Nov 2023 the CEOs of Bank of America, Wells Fargo and JP Morgan told Congress they could not go from 0% reserves to be held to a 3% reserve balance. The current Deposit to Loan Ratios means the banks cannot sustain any type of run on the banks. When the people realize what is happening there will be a run on the banks.
Effective March 11, 2024 there will be no more money to loan out and the Fed will pick and choose who gets to loan out money
Congress passed the bail in provision with 2010 Dodd-Frank Wall Street Reform and Consumer Protection Act which allows the banks to confiscate assets. The bail-in relief was legalized in the U.S. following the 2007–2008 financial crisis in which banks deemed “too big to fail” were bailed out by the U.S. government. The specific section of Dodd-Frank that deals with bail-ins is Title II: Orderly Liquidation Authority (OLA).
At Risk: 401Ks (currently there are $27T in retirement accounts) and people with cash positions in banks will have their money taken. The banks have already started this by limiting how much money you can take out, transfer on Zelle or move in general.
This will be the demise of the middle class leading to a recession and then depression. People will be left with nothing if they do not diversify their cash into paying off loans, buying gold, silver, crypto or other hard assets.
As BRICS comes more online, you are going to see the transfer to asset backed transactions.
Read full post here:
Courtesy of Dinar Guru:
Jeff Iraq has already revealed to you they’ll be revaluing their currency specifically within the month of March. It’s not even a secret.
Frank26 [Iraq boots-on-the-ground report] FIREFLY: Parliament Finance is calling in the CBI to open bank branches outside of Iraq. FRANK: Too late, That’s been going on a while! All last year we already told about the private banks of the CBI – They’re going to retrieve the 3-zeros outside of Iraq because 97% or more is already been retrieved inside…The satellite banks are all over the world right now are ready to collect the 3-zero notes…All of these actions are to introduce the new exchange rate and the new national sovereignty to you, Iraqi citizens.
US SENATOR EXPOSES Government: US Is DEAD BROKE & Govt Spending Is a SCAM, Says Sen. T. Tuberville
Lena Petrova: 3-5-2024
It’s Happening: Wells Fargo, Bank Of America and More Announce New Banks CLOSING!
Atlantis Report: 3-4-2024
The American banking landscape is undergoing a significant transformation, with a clear trend towards fewer physical branches and a greater emphasis on digital banking options.
This trend is reflected in the recent announcements by major banks like Wells Fargo, Bank of America, and Citibank, who have all confirmed plans to close additional branches across the country.
Today, we will examine the reasons behind these closures, their potential impact on consumers, and the evolving future of banking in the United States.

**To do**
One line further on contains "Computed enthalpies". Quote it in full.

**Input**
Computed enthalpies of isomers of C8H12 (gas phase, 298.15 K, ±0.18 kcal/mol)

isomer	ΔH relative to the lowest isomer listed (kcal/mol)
C=C(C)/C=C\C=C/C	5.8
C=C(C)/C=C\C=C\C	4.2
C=C(C)/C=C/C=C\C	1.1
C=C(C)/C=C/C=C/C	0.0

**Result**
Computed enthalpies of isomers of C8H12 (gas phase, 298.15 K, ±0.18 kcal/mol)